# Material
~~~
Solid-state reactions, energies at 0 K (calculated)

Al2S3 + 2 GaN ⟶ 2 AlN + Ga2S3   -1.51 ± 0.3 eV
3 RbBr + AlI3 ⟶ 3 RbI + AlBr3   -0.30 ± 0.07 eV
3 CaSe + 2 LaI3 ⟶ 3 CaI2 + La2Se3   -0.38 ± 0.4 eV

4 GaBr3 + Hf3N4 -> 4 GaN + 3 HfBr4
Formation energies (kcal/mol): GaBr3 -89.2; Hf3N4 -284.7; GaN -31.5; HfBr4 -169.4.
ΔE = 4×(-31.5) + 3×(-169.4) − 4×(-89.2) − 1×(-284.7) ≈ 7 ± 18 kcal/mol

Li2S + BeF2 -> 2 LiF + BeS
Formation energies (kcal/mol): Li2S -107; BeF2 -247; LiF -148; BeS -62.
ΔE = 2×(-148) + 1×(-62) − 1×(-107) − 1×(-247) = -4 ± 3 kcal/mol

Cs2Se + ZnI2 -> 2 CsI + ZnSe   -68 ± 4 kcal/mol
3 CdF2 + La2S3 -> 3 CdS + 2 LaF3   -142 ± 7 kcal/mol
3 SrO + 2 ScBr3 -> 3 SrBr2 + Sc2O3   -203 ± 5 kcal/mol
Ag2Se + CdO -> Ag2O + CdSe   28 ± 3 kcal/mol
3 CsBr + LuF3 -> 3 CsF + LuBr3   107 ± 1.7 kcal/mol
3 Ag2Se + Ga2Te3 -> 3 Ag2Te + Ga2Se3   -32 ± 10 kcal/mol
2 YCl3 + Gd2Se3 -> Y2Se3 + 2 GdCl3   -3 ± 9 kcal/mol
Cs2S + BeCl2 -> 2 CsCl + BeS   -68 ± 3 kcal/mol

Ag2Se + BaTe -> Ag2Te + BaSe   -48 ± 14 kJ/mol
3 SrO + 2 LaF3 -> 3 SrF2 + La2O3   -259 ± 20 kJ/mol
~~~

# Request
Which lines further up have "LuF3" in them? List them unchanged.

# Reply
3 CsBr + LuF3 -> 3 CsF + LuBr3   107 ± 1.7 kcal/mol